Group Tries to Stoke Controversy over Atheist Chaplain

Update: Jason Torpy revived the issue enough to generate a Navy Times article, though it contained no new information.  In fact, a Navy official reiterated a point made below — even humanists can’t really put bounds on a definition of “humanism:”

“Humanism’s not a defined term across the country,” the official said. “There’s a group of Jewish Humanists. The Humanist Society was once the Humanist Society of Friends, a Quaker organization.”

The official, referring to Heap, continued: “I don’t know that he represents a religious organization by any accepted definition.”

Tom Carpenter, a former Marine pilot and one of the founders of the Forum on the Military Chaplaincy — the homosexual advocacy group that lobbied for the repeal of DADT — has attacked the Navy chaplaincy for not approving the chaplaincy application of Jason Heap, a self-described non-theistic humanist. Tragically, if not predictably, Carpenter seems to base his attack on “evidence” that does not exist [emphasis added]:

…The Navy Chief of Chaplains rejected the application of Jason Heap, a highly qualified chaplain candidate who would have been the first Humanist military chaplain. All the evidence leads invariably to the conclusion this decision was based upon a Constitutionally prohibited “religious test.”

What public evidence is there the Navy rejected the application based on a “religious test?” None whatsoever.

Carpenter implies — repeatedly — the Navy rejected Heap because he was a non-religious humanist. Yet he admits the Navy declined to give a reason either for Heap’s rejection or for the rejection of any other chaplain candidate. (The Navy said less than 50% were accepted.) In other words, either Carpenter has an inside track to the deliberations of the Navy, which he doesn’t assert, or he’s simply making up the “evidence” of his claim.

Unrelated to the text above, calculated results:
~~~
Bond strengths of NC(=O)C1CCOC1, calculated (gas phase, 298.15 K, machine-learned potential, ±0.5 kcal/mol)

bond,radicals formed,bond dissociation enthalpy (kcal/mol)
C-C,N[C]=O + [CH]1CCOC1,86.2
C-H,NC(=O)[C]1CCOC1 + [H],92.8
C-H,NC(=O)C1[CH]OCC1 + [H],94.2
C-H,NC(=O)C1C[CH]OC1 + [H],94.4
C-H,NC(=O)C1[CH]COC1 + [H],98.0
C-N,[NH2] + O=[C]C1CCOC1,100.2
N-H,[NH]C(=O)C1CCOC1 + [H],113.3
~~~

In the vein of the greats like Michael “Mikey” Weinstein and his assistant Chris Rodda, Carpenter is trying to stoke a controversy to keep Heap in the public conversation. Like his allies at the MRFF, Carpenter is willing to play loose with the truth to further his agenda. After all, Carpenter’s success depends on controversy. If the Navy won’t provide it, it seems he will.

Most comically, however, was Carpenter’s conclusion, in which he said the Navy was inhibiting the religious liberty of non-religious sailors by failing to admit a non-religious chaplain [emphasis added]:

[The Navy] is not just turning its back on Mr. Heap, but is also denying the religious liberty of tens of thousands of sailors and Marines, as well as their families who identify as Humanist, agnostic and atheist. These service members and their families are entitled to the kind of chaplain who will understand their problems, treat them with dignity and respect and not try to convert them — a Humanist chaplain like Jason Heap.

Ironically, Carpenter’s claims are rebutted even by one of those very humanists he’s talking about: US Army Major Ray Bradley, who was the face of Jason Torpy’s fight for a “humanist” label in the Army.  Bradley agrees that “atheist chaplain is an oxymoron.”  Even as a non-theistic humanist, Bradley said

A-theism is antithetical to the idea of chaplaincy…

Besides, contrary to Carpenter’s lamentations, those “tens of thousands” of sailors and their families have adequate access to people who will “understand their problems” and treat them with respect. Those “thousands” can choose to go to a chaplain, who is a representative of a religious faith and may — or may not — bring up religion. Or, those “thousands” can go to any of a variety of other resources, including, for example, Military Family Life Consultants, who can provide precisely the support Carpenter claims the Navy is denying them — all without religion.

Even if such support did not exist, as it does now in abundance, Carpenter never explains why he wants the government to insert a non-religious person into a religious field — a discrepancy retired Chaplain (Col) Ron Crews points out. If Heap wants to serve the needs of troops without religion, he can always join the military as a counselor.

Why would a non-religious person demand to be categorized with a religious title?

Why, indeed?

Also at The Blaze.